Israel has declared war against Hamas after an unprecedented large-scale attack by the Palestinian militant group on Saturday that saw gunmen storm communities near the border with the Gaza Strip, killing hundreds of Israelis and taking hostages.

-- numbers from a calculation --
**Vibrations (calculated, isolated molecules, harmonic)**

**PCc1ccco1, C5H7OP**

Harmonic vibrations (cm^-1): 60, 120, 169, 306, 340, 593, 609, 656, 685, 737, 743, 810, 873, 883, 900, 940, 974, 1030, 1102, 1120, 1165, 1186, 1233, 1277, 1292, 1424, 1453, 1551, 1638, 2413, 2427, 3056, 3114, 3257, 3268, 3293
Zero-point energy: 66.8 kcal/mol
Entropy at 298.15 K (vibrations below 60 cm^-1 counted as 60): 352.0 J/(mol K)
Rotational constants (GHz): 5.899, 1.268, 1.161

**PCc1ccncc1, C6H8NP**

Harmonic vibrations (cm^-1): 45, 107, 181, 259, 339, 383, 486, 558, 665, 672, 679, 754, 814, 831, 879, 900, 973, 978, 1003, 1009, 1090, 1104, 1117, 1166, 1228, 1241, 1271, 1273, 1369, 1447, 1470, 1531, 1609, 1646, 2408, 2415, 3057, 3109, 3170, 3170, 3187, 3190
Zero-point energy: 78.3 kcal/mol
Entropy at 298.15 K (vibrations below 60 cm^-1 counted as 60): 365.1 J/(mol K)
Rotational constants (GHz): 4.245, 0.984, 0.892

**c1ccc([P@H]CC2CC2)cc1, C10H13P**

Harmonic vibrations (cm^-1): 28, 37, 72, 117, 173, 253, 258, 343, 387, 402, 410, 497, 626, 660, 700, 708, 732, 759, 786, 827, 848, 863, 870, 907, 930, 962, 989, 1005, 1007, 1017, 1046, 1047, 1074, 1098, 1109, 1131, 1145, 1173, 1203, 1204, 1226, 1250, 1266, 1306, 1352, 1411, 1455, 1470, 1474, 1517, 1518, 1619, 1636, 2399, 3026, 3074, 3136, 3143, 3166, 3167, 3176, 3187, 3195, 3207, 3223, 3237
Zero-point energy: 126.1 kcal/mol
Entropy at 298.15 K (vibrations below 60 cm^-1 counted as 60): 431.3 J/(mol K)
Rotational constants (GHz): 1.613, 0.602, 0.531

**c1coc([P@H]CC2CC2)c1, C8H11OP**

Harmonic vibrations (cm^-1): 49, 62, 68, 150, 181, 237, 294, 346, 405, 457, 607, 641, 692, 758, 777, 792, 809, 833, 843, 869, 887, 898, 907, 921, 951, 995, 1025, 1051, 1079, 1096, 1106, 1140, 1146, 1187, 1202, 1224, 1240, 1248, 1256, 1405, 1410, 1465, 1474, 1506, 1516, 1598, 2400, 3034, 3090, 3142, 3146, 3157, 3228, 3241, 3256, 3266, 3286
Zero-point energy: 107.3 kcal/mol
Entropy at 298.15 K (vibrations below 60 cm^-1 counted as 60): 416.0 J/(mol K)
Rotational constants (GHz): 1.754, 0.879, 0.701
(end of the data)

The onslaught caught Israel’s security forces off guard, and the country has since retaliated with airstrikes that have left hundreds of Palestinians in densely-packed Gaza dead.

As the crisis escalates, here’s what you need to know about Hamas and the latest round of violence.

Palestinian gunmen move towards the border fence with Israel from Khan Yunis in the southern Gaza Strip

Who are Hamas?

Hamas, a Palestinian Islamist militant group, was founded in 1987 by an imam, Sheikh Ahmed Yassin, during the First Intifada, or uprising, of Palestinians against Israeli military control of the West Bank and Gaza Strip. Yassin, a quadriplegic who was nearly blind, was killed in 2004 in Gaza City by a missile fired from an Israeli helicopter gunship.

The movement started as an offshoot of the Muslim Brotherhood in Egypt and created a military wing. Its name stands for Islamic Resistance Movement and in Arabic means “zeal”.

Palestinians ride an Israeli military jeep in the streets of Gaza during the storming of Israeli settlements by militants
Palestinians clamber aboard an Israeli military jeep in the streets of Gaza following the storming of Israeli settlements by militants - HAITHAM IMAD/EPA-EFE/Shutterstock

It took power in Gaza in 2007 and has fought several wars with Israel since. It has fired thousands of rockets at Israel and carried out suicide attacks against Israeli citizens, as well as kidnappings of its soldiers.

Israel has meanwhile targeted Hamas with air strikes and blockaded the Gaza Strip for the past 16 years, citing security concerns.

The UK, US, European Union, Canada, Japan, Australia and Israel have designated Hamas as a terrorist organisation, while some nations, including New Zealand, have assigned this status to its military wing. Others, such as Brazil, China, Russia, Norway and Turkey, do not consider it a terrorist group.

What do Hamas want from Israel?

Unlike the Palestine Liberation Organisation, led by Mahmoud Abbas, Hamas is sworn to Israel’s destruction and does not recognise Israel’s statehood. Its goal is the restitution of Palestine as an Islamic state.

Although it has previously outright rejected a two-state solution – which would allow Israel and the Palestinian people to live side by side with mutual recognition – in 2017, it was reported that it had reworked its charter to accept the formation of a Palestinian state along the 1967 borders.

That refers to the borders that existed before a war in which Israel took over East Jerusalem, the West Bank and Gaza Strip.

The move to amend its charter was viewed with suspicion by opponents, who accused Hamas of trying to appear acceptable to the international community.

The new document claimed Jerusalem as its capital and called for the return of refugees to their homes. It said Hamas did not relinquish its goal of “liberating all of Palestine”.

Who supports Hamas and who funds them?

The group is backed by Iran, which provides funding, weapons, technology and training, and it is allied with Hizbollah, the Shiite Islamist group in Lebanon, and Syria, who oppose US policies in the Middle East.

Several Middle Eastern nations have supported Hamas’s actions.

“We congratulate the Palestinian fighters,” Yahya Rahim Safavi, a senior Iranian government adviser was quoted as saying by state media. “We will stand by the Palestinian fighters until the liberation of Palestine and Jerusalem.”

Palestinian militants celebrate by an Israeli tank at the border fence of the Gaza Strip
Palestinian militants celebrate by an Israeli tank at the border fence of the Gaza Strip - Hatem Ali/AP

The Qatari ministry of foreign affairs said it held “Israel alone responsible for the current escalation due to ongoing violations of the rights of the Palestinian people, the latest of which is the repeated raids on the blessed Al-Aqsa Mosque under of the protection of Israeli police,” referring to violence that erupted in April when Israeli police raided the mosque and arrested dozens of worshippers.

Ismail Haniyeh, Hamas’s top political leader, was seen celebrating the attack from his base in the Qatari capital, Doha. Qatar denies supporting Hamas and says the group is simply part of the reality on the ground.

The Iraqi prime minister’s media office said the operations carried out by the Palestinian people were “a natural result of the systematic oppression they have been subjected to for many years at the hands of the Zionist occupation authority” and Syria also issued a statement of support for the Hamas attacks.

Lebanese Hizbollah congratulated Hamas on the “large-scale, heroic operation” into Israel.

What happened in the attack?

Around 6.30am on Saturday morning, Israel was woken by an unprecedented, surprise attack that started with a barrage of rockets fired from the Gaza Strip. The Israel Defence Forces (IDF) said around 2,000 rockets were fired, while Hamas claimed 5,000 had been used.

Hamas militants breached Israel’s borders, infiltrating the country by land, sea, and air, with some using paragliders.

They broke through a highly fortified separation fence and attacked a defence compound near the border, before terrorising local communities as far as 15 miles from the Gaza frontier, killing hundreds and seizing at least 100 hostages, including young children.

In one of the most horrific assaults, more than 260 people were killed as gunmen opened fire during the Supernova music festival that was being held in the southern Negev desert to coincide with the Jewish festival of Sukkot. Witnesses said militants appeared out of nowhere and sprayed festival goers with bullets as they ran.

More than 1,300 people have now died in the escalating conflict, with more than 800 Israelis killed during the Hamas attack, and more than 550 Palestinians in Israeli airstrikes fired at Gaza in retaliation.

Why did Hamas attack Israel now?

Khaled Qadomi, a Hamas spokesman, told Al Jazeera that the group carried out its operation in response to atrocities that Palestinians had faced over decades.

“We want the international community to stop atrocities in Gaza against Palestinian people, our holy sites like Al-Aqsa [Mosque]. All these things are the reason behind starting this battle,” he said.

Saturday’s assault follows a particularly intense period of clashes in recent months and years.

Rockets are fired by Palestinian militants into Israel, in Gaza City
Rockets are fired by Palestinian militants into Israel, in Gaza City - MOHAMMED SALEM/REUTERS

In May 2021, the Israeli police raided the Al Aqsa Mosque, a highly revered Muslim site in the heart of Jerusalem, which sparked an 11-day war between Israel and Hamas, killing more than 200 Palestinians and more than 10 Israelis.

In the same month, Palestinians were angered by the evictions of families from a Palestinian neighbourhood in Jerusalem, resulting in clashes that saw Hamas launch rockets at Israeli cities.

In April, violence broke out again at the mosque, the third holiest site in Islam, as Israeli police attempted to evacuate worshipers using stun grenades and rubber bullets. Worshippers threw objects back at the police and dozens of young people tried to barricade themselves inside. Tensions have simmered at the site since.

The West Bank has also experienced a surge of violence in recent months as Israel stepped up military raids in the territory. At least 12 Palestinians were killed in the Jenin refugee camp in July.

How did Israeli intelligence miss it?

The sudden attack has led to accusations of a massive failure by Israel’s much vaunted intelligence agencies, Shin Bet and Mossad, as well as the IDF.

Analysts have described the shock and scale of the assault as being on a par with the 9/11 terrorist attacks on the United States.

The attack took place a day after the 50th anniversary of the 1973 Arab-Israeli war, when Israel was also caught on the back foot by a coordinated offensive against it, led by Egypt and Syria.

Palestinians wave their national flag and celebrate by a destroyed Israeli tank at the Gaza Strip fence east of Khan Younis
Palestinians wave their national flag and celebrate by a destroyed Israeli tank at the Gaza Strip fence east of Khan Younis - Yousef Masoud/AP

____________
Bond dissociation enthalpy by substituent (calculated, isolated molecules, 298.15 K, machine-learned potential, ±3 kJ/mol):

substituent      molecule                               product                                         bond dissociation enthalpy (kJ/mol)
vinyl            C=CCOC(=O)c1cccc(C(C)(C)C)c1           C=C[CH]OC(=O)c1cccc(C(C)(C)C)c1 + [H]           347
ethynyl          C#CCOC(=O)c1cccc(C(C)(C)C)c1           C#C[CH]OC(=O)c1cccc(C(C)(C)C)c1 + [H]           365
formyl           CC(C)(C)c1cccc(C(=O)OCC=O)c1           CC(C)(C)c1cccc(C(=O)O[CH]C=O)c1 + [H]           368
acetyl           CC(=O)COC(=O)c1cccc(C(C)(C)C)c1        CC(=O)[CH]OC(=O)c1cccc(C(C)(C)C)c1 + [H]        375
cyano            CC(C)(C)c1cccc(C(=O)OCC#N)c1           CC(C)(C)c1cccc(C(=O)O[CH]C#N)c1 + [H]           377
methoxycarbonyl  COC(=O)COC(=O)c1cccc(C(C)(C)C)c1       COC(=O)[CH]OC(=O)c1cccc(C(C)(C)C)c1 + [H]       385
carbamoyl        CC(C)(C)c1cccc(C(=O)OCC(N)=O)c1        CC(C)(C)c1cccc(C(=O)O[CH]C(N)=O)c1 + [H]        387
mercapto         CC(C)(C)c1cccc(C(=O)OCS)c1             CC(C)(C)c1cccc(C(=O)O[CH]S)c1 + [H]             404
nitro            CC(C)(C)c1cccc(C(=O)OC[N+](=O)[O-])c1  CC(C)(C)c1cccc(C(=O)O[CH][N+](=O)[O-])c1 + [H]  404
methyl           CCOC(=O)c1cccc(C(C)(C)C)c1             C[CH]OC(=O)c1cccc(C(C)(C)C)c1 + [H]             408
hydroxy          CC(C)(C)c1cccc(C(=O)OCO)c1             CC(C)(C)c1cccc(C(=O)O[CH]O)c1 + [H]             409
aminomethyl      CC(C)(C)c1cccc(C(=O)OCCN)c1            CC(C)(C)c1cccc(C(=O)O[CH]CN)c1 + [H]            410
isopropyl        CC(C)COC(=O)c1cccc(C(C)(C)C)c1         CC(C)[CH]OC(=O)c1cccc(C(C)(C)C)c1 + [H]         410
chloro           CC(C)(C)c1cccc(C(=O)OCCl)c1            CC(C)(C)c1cccc(C(=O)O[CH]Cl)c1 + [H]            411
tert-butyl       CC(C)(C)COC(=O)c1cccc(C(C)(C)C)c1      CC(C)(C)[CH]OC(=O)c1cccc(C(C)(C)C)c1 + [H]      412
methylsulfonyl   CC(C)(C)c1cccc(C(=O)OCS(C)(=O)=O)c1    CC(C)(C)c1cccc(C(=O)O[CH]S(C)(=O)=O)c1 + [H]    414
bromo            CC(C)(C)c1cccc(C(=O)OCBr)c1            CC(C)(C)c1cccc(C(=O)O[CH]Br)c1 + [H]            414
H                COC(=O)c1cccc(C(C)(C)C)c1              [CH2]OC(=O)c1cccc(C(C)(C)C)c1 + [H]             415
trifluoromethyl  CC(C)(C)c1cccc(C(=O)OCC(F)(F)F)c1      CC(C)(C)c1cccc(C(=O)O[CH]C(F)(F)F)c1 + [H]      416
acetoxy          CC(=O)OCOC(=O)c1cccc(C(C)(C)C)c1       CC(=O)O[CH]OC(=O)c1cccc(C(C)(C)C)c1 + [H]       421
____________
-- end --

Beyond the immediate Israeli response to the crisis, its government and security agencies will face recriminations for months to come as to how one of the most well-resourced intelligence services in the Middle East had no apparent inkling about such an elaborately planned infiltration.

Questions will also be asked as to how Hamas militants broke through the barbed-wire topped fence separating Gaza from Israel, which is guarded by regular patrols and monitored by cameras and ground-motion sensors.

US officials have confirmed details of the onslaught, if known in advance, were not shared with Washington, and questions have also been raised as to why US intelligence agencies and other Arab states did not see it coming.

The US and Israel are now discussing enhanced intelligence sharing using information gathered from drones and satellites to respond to the lapse.

What has Israel’s response been?

Israel declared war against Hamas on Sunday after the deadly attack.

“Citizens of Israel, we are at war – not in an operation, not in rounds – at war,” Benjamin Netanyahu, the Israeli Prime Minister, told the nation in a video message.

On Monday, Yoav Gallant, Israel’s defence minister ordered a “complete siege” of Gaza, including the halt of supplies of electricity, food, water and fuel.

“I have given an order – Gaza will be under complete siege,” he said. “We are fighting barbarians and will respond accordingly.”

Israeli jets have been pounding the Gaza Strip – where some 2 million Palestinians live within 140 square miles – levelling four large towers and residential buildings in civilian neighbourhoods.

Explosions light up the night sky as retaliatory strikes rain down on Gaza
Explosions light up the night sky as retaliatory strikes rain down on Gaza - REUTERS

More than 550 people have been killed, according to Gaza’s health ministry, and the UN humanitarian relief agency reports some 123,538 have been displaced, with many taking shelter in schools.

Israel’s government has announced a call-up of military reservists and tank units have been sent to the south, fueling speculation that Israel is to launch a ground incursion into Gaza.

What does the future hold?

Mr Netanyahu has warned of “a long and difficult war” ahead as the country faces its most serious crisis in decades.

Israel was “going to change the Middle East” in its response to the weekend’s terrorist assault, he said on Monday.

“What Hamas will go through will be difficult and terrible,” Mr Netanyahu said.

In the coming days, Israel’s most immediate security challenge is to counter the threat of gunmen still roaming its towns and cities.

It must also try to secure the return of Israeli hostages being held in Gaza, who it is feared will be used as human shields or bargaining chips.

Qatari mediators have held urgent calls with Hamas officials to try to negotiate freedom for Israeli women and children in exchange for the release of 36 Palestinian women and children from Israel’s prisons, a source told Reuters.

Longer term, Israel could face battles on multiple fronts, but it is not yet clear how regional actors, including Hizbollah and Iran, may be drawn into the conflict.

Speaking at the start of the massacre on Saturday, Mohammed Deif, the shadowy Hamas commander and one of Israel’s most wanted terrorists, said the assault was only the start of the operation and called on Palestinians from east Jerusalem to northern Israel to join the fight.

The coming days and weeks will reveal whether they are willing to respond to his battle cry.